Bro, do you even lift?

Boost your floral impact. Level up your plants. Uplift your patio garden. Raise the roots. Great, we got a bunch of hanging basket related puns up and out of the way (that’s the last one... because these plants are over it).

Hanging baskets are the unappreciated heroes of the patio. Whether suspended from a shepherd’s hook above your perennial flower bed, or dangling from that one random hook on the underside of your pergola, hanging baskets extend your growing areas while bringing visual interest closer to eye level.

While you can certainly opt for a nice leafy fern, or one of those pre-picked petunia variety baskets that come in 31 flavor profiles like some sort of botanical Baskin Robbins, it’s nice to be able to grow something that the neighbors aren’t also growing.

A few quick rules for planting with hanging baskets

  • Don’t plant heavily. You want lightweight soil with lightweight plants, otherwise your shepherd’s hook will lean awkwardly until a light breeze causes your hanging basket to become just an ordinary pot, sitting on the ground with dirt splashed all around it.
  • No tall plants. One of the goals of hanging baskets is to allow the plants to spill over the sides and start a downward climb. Nobody successfully grows corn in a hanging basket. Nobody.
  • Shallow rooted plants are best. You have very limited space for roots when you plant in hanging baskets, so you don’t want to plant anything that requires a significant root system to grow well.
  • Water often. Containers often need more frequent watering than in-ground plants, because their roots are unable to tap into the water table below the surface. Hanging plants are even more susceptible to drying out because there is air flow all around them. Roots don’t need or want wind. Opting for a coconut coir basket liner will not only look better than those bright pink plastic baskets you get at your local greenhouse, but they also help retain moisture to keep your plants happy throughout the day.

Here are a couple of plant ideas to get you started


Certainly one of the most delicious plants you can grow in a hanging basket, strawberries are often grown in containers high off the ground due to their vining nature. Strawberry plant leaves tend to brown and crisp in the hot summer months, which makes them great candidates for hanging baskets. When summer comes, move them to an area that gets a bit more shade throughout the day.


A hanging basket is the ideal planting location for this vining flower. BONUS: in addition to it’s unique flowers and leaf patterns, every part of the nasturtium plant is edible! Add a couple of flowers and leaves into a salad at your next BBQ, and your guests will be letting all the grilled meat get cold while they Instagram their masterpiece salad.


Lettuce is a great choice for hanging baskets because they are light weight, they don’t need a lot of attention, and you can mix and match different colored/patterned lettuce varieties in the same basket for added visual interest.


Yeah, okay, I dissed petunias at the beginning of this article, but these are so tiny and cute! With hundreds of tiny petunia-like blooms on each plant, it’s no wonder they have the nickname ‘million bells.’ When properly taken care of, these flowers will bloom from spring all the way until the first frost, with them actually being perennial in warmer climates. Pro-tip: Calibrachoa plants don’t like damp soil, so make sure your hanging basket has good drainage. If they start to wilt, they might be getting root rot from being watered too often.


Herbs are great for 3 reasons. They smell amazing, they taste amazing, and some of them act as natural mosquito repellents. Amazing. Try a combination of thrillers and spillers to get the most bang for your buck out of these baskets. Recommendations include oregano, thyme, and marjoram to spill over the sides of the baskets, and basil and lemon balm to add height and mosquito repelling impact. Bonus points if you use green AND purple basil for a stunning visual contrast.

Cherry Tomatoes

This one is for you overachievers out there. There are several cherry tomato varieties that do extremely well in hanging baskets because they have a tendency to want to grow sideways or downward instead of growing up. The most popular hanging variety is the ‘Tumbling Tom,’ which is available in both red and yellow. Other great hanging varieties include ‘Red Robin,’ ‘Whippersnapper,’ and ‘Matt’s Wild Cherry.’ These are often not available as plants in local greenhouses, so you might have to start these from seed, and train them to tumble out from the basket. Like I said, this is for the overachievers.

# To do
Which lines further on have "C-N" in them? List them unchanged.

# Input
=====
Bond strengths (calculated, gas phase, 298.15 K, ±0.5 kcal/mol):

CN(C)COc1ccccc1:

bond: radicals formed, bond dissociation enthalpy (kcal/mol)
C-H: CN(C)COc1cc[c]cc1 + hydrogen atom ([H]), 113.7
C-H: CN(C)COc1c[c]ccc1 + hydrogen atom ([H]), 112.3
C-H: CN(C)COc1[c]cccc1 + hydrogen atom ([H]), 112.2
C-O: CN(C)C[O] + phenyl radical ([c]1ccccc1), 101.2
C-H: CN(C)[CH]Oc1ccccc1 + hydrogen atom ([H]), 96.4
C-H: [CH2]N(C)COc1ccccc1 + hydrogen atom ([H]), 93.6
C-N: C[N]C + [CH2]Oc1ccccc1, 81.8
C-N: methyl radical ([CH3]) + C[N]COc1ccccc1, 81.3
C-O: [CH2]N(C)C + phenoxy radical ([O]c1ccccc1), 62.8

CC(=O)Nc1cncs1:

C-H: CC(=O)Nc1[c]ncs1 + hydrogen atom ([H]), 114.4
C-N: CC([NH])=O + [c]1cncs1, 112.8
C-H: CC(=O)Nc1cn[c]s1 + hydrogen atom ([H]), 110.8
C-H: [CH2]C(=O)Nc1cncs1 + hydrogen atom ([H]), 97.8
C-C: methyl radical ([CH3]) + O=[C]Nc1cncs1, 90.4
N-H: CC(=O)[N]c1cncs1 + hydrogen atom ([H]), 87.0
C-N: acetyl radical (C[C]=O) + [NH]c1cncs1, 76.7

COc1cc(C(C)=O)[nH]n1:

C-H: COc1[c]c(C(C)=O)[nH]n1 + hydrogen atom ([H]), 121.7
C-O: methoxy radical (C[O]) + CC(=O)c1c[c]n[nH]1, 108.2
C-C: COc1c[c][nH]n1 + acetyl radical (C[C]=O), 106.7
N-H: COC1=N[N]C(C(C)=O)=C1 + hydrogen atom ([H]), 99.7
C-H: [CH2]Oc1cc(C(C)=O)[nH]n1 + hydrogen atom ([H]), 98.8
C-H: [CH2]C(=O)c1cc(OC)n[nH]1 + hydrogen atom ([H]), 96.2
C-C: COc1cc([C]=O)[nH]n1 + methyl radical ([CH3]), 88.2
C-O: methyl radical ([CH3]) + CC(=O)c1cc([O])n[nH]1, 66.1

CC(=O)OCOC(=O)c1cccc(C(C)(C)C)c1:

C-H: CC(=O)OCOC(=O)c1[c]ccc(C(C)(C)C)c1 + hydrogen atom ([H]), 114.4
C-H: CC(=O)OCOC(=O)c1c[c]cc(C(C)(C)C)c1 + hydrogen atom ([H]), 112.7
C-H: CC(=O)OCOC(=O)c1[c]c(C(C)(C)C)ccc1 + hydrogen atom ([H]), 112.5
C-H: CC(=O)OCOC(=O)c1cc[c]c(C(C)(C)C)c1 + hydrogen atom ([H]), 111.4
C-C: CC(=O)OCO[C]=O + CC(C)(C)c1c[c]ccc1, 108.3
C-H: [CH2]C(C)(C)c1cccc(C(=O)OCOC(C)=O)c1 + hydrogen atom ([H]), 102.4
C-H: CC(=O)O[CH]OC(=O)c1cccc(C(C)(C)C)c1 + hydrogen atom ([H]), 100.6
C-C: CC(=O)OCOC(=O)c1c[c]ccc1 + tert-butyl radical (C[C](C)C), 99.1
C-H: [CH2]C(=O)OCOC(=O)c1cccc(C(C)(C)C)c1 + hydrogen atom ([H]), 98.5
C-O: CC(=O)OC[O] + CC(C)(C)c1cccc([C]=O)c1, 97.0
C-O: acetyl radical (C[C]=O) + CC(C)(C)c1cccc(C(=O)OC[O])c1, 96.7
C-C: methyl radical ([CH3]) + CC(C)(C)c1cccc(C(=O)OCO[C]=O)c1, 94.7
C-O: [CH2]OC(C)=O + CC(C)(C)c1cccc(C([O])=O)c1, 89.9
C-O: CC([O])=O + [CH2]OC(=O)c1cccc(C(C)(C)C)c1, 89.6
C-C: C[C](C)c1cccc(C(=O)OCOC(C)=O)c1 + methyl radical ([CH3]), 76.2

CCc1ccc(P(C)C)c(N(C)C)c1C(F)F:

C-H: CCc1[c]cc(P(C)C)c(N(C)C)c1C(F)F + hydrogen atom ([H]), 112.4
C-H: CCc1c[c]c(P(C)C)c(N(C)C)c1C(F)F + hydrogen atom ([H]), 110.6
C-F: CCc1ccc(P(C)C)c(N(C)C)c1[CH]F + fluorine atom ([F]), 109.6
C-H: [CH2]Cc1ccc(P(C)C)c(N(C)C)c1C(F)F + hydrogen atom ([H]), 102.2
C-C: ethyl radical ([CH2]C) + CN(C)c1c(C(F)F)[c]ccc1P(C)C, 101.2
C-C: CCc1[c]c(N(C)C)c(P(C)C)cc1 + F[CH]F, 100.0
C-H: CCc1ccc(P(C)C)c(N(C)C)c1[C](F)F + hydrogen atom ([H]), 98.8
C-H: [CH2]P(C)c1ccc(CC)c(C(F)F)c1N(C)C + hydrogen atom ([H]), 97.1
C-H: [CH2]N(C)c1c(P(C)C)ccc(CC)c1C(F)F + hydrogen atom ([H]), 89.0
C-H: C[CH]c1ccc(P(C)C)c(N(C)C)c1C(F)F + hydrogen atom ([H]), 88.2
C-N: CCc1ccc(P(C)C)[c]c1C(F)F + C[N]C, 88.1
C-P: CCc1cc[c]c(N(C)C)c1C(F)F + C[P]C, 81.8
C-C: methyl radical ([CH3]) + [CH2]c1ccc(P(C)C)c(N(C)C)c1C(F)F, 77.3
C-N: CCc1ccc(P(C)C)c([N]C)c1C(F)F + methyl radical ([CH3]), 71.3
C-P: CCc1ccc([P]C)c(N(C)C)c1C(F)F + methyl radical ([CH3]), 70.8

NC(=O)CNS(=O)(=O)c1cccc(Br)c1:

C-H: NC(=O)CNS(=O)(=O)c1[c]c(Br)ccc1 + hydrogen atom ([H]), 115.8
=====

# Result
C-N: C[N]C + [CH2]Oc1ccccc1, 81.8
C-N: methyl radical ([CH3]) + C[N]COc1ccccc1, 81.3
C-N: CC([NH])=O + [c]1cncs1, 112.8
C-N: acetyl radical (C[C]=O) + [NH]c1cncs1, 76.7
C-N: CCc1ccc(P(C)C)[c]c1C(F)F + C[N]C, 88.1
C-N: CCc1ccc(P(C)C)c([N]C)c1C(F)F + methyl radical ([CH3]), 71.3